Nope - xenon, krypton, argon, radon etc. -- not even in it. Always interesting to see ancient words reapplied to modern discoveries, though. Very stylish. As a fashion guy, I like it. Retro! And xenophobia isn't crippling - sufferers can move easily -- in fact they can strut and are well-known for "grandstanding," A large part of why I dislike them. Xenophobia is not crippling in the body sense - just the mind. It's sad. But I'm not going to waste any time on it. Not worth it.
You do that by waking people up to the issues. You sometimes do that by cursing about what's going on. Though... some people obviously need to be smacked around with a frying pan, because cursing isn't strong enough.
African Americans tried to "correct the course" for a hundred years after slavery ended. Many were lynched or otherwise murdered. In the 60s, some whites who worked with them in the cause were also murdered. Yes - a smack-around with a frying pan is pretty lenient, compared to what some of the opposition is prepared to do, when one attempts to "correct the course."
I don't know what Eugene Stoner, AKM or SKS 45 means. A shotgun is designed for things like bird or rabbit hunting. It is also good for home protection. An AR15 is designed for killing people. It is very efficient and effective at killing people, lots of people very quickly. It is much more efficient and effective at killing lots of people than a shotgun or a pistol, for example. That is very good in the context of the military but very bad in the context of a school or a grocery store. It would seem to me that critical rhetoric and trying to correct a country's course would normally go hand-in-hand?
Speaking seriously, I'm not so sure I'd class Mexico that way. The country has problems, oh yeah, for sure, serious problems, but the government itself is stable and power is successfully transferred every six years without incident. The same can't be said about Canada, though...they never seem to transfer power at all!
Not true - or the Right Horrible Stephen Harper would still be PM - Helmet-Head would be at the helm. And he isn't. So there.
@nosborne48 Perhaps there should be a charity - to find a cure for xenophobia. I MIGHT give - but not very damn much. Zero ****s.
-- numbers from a calculation --
+++
Distorted molecules: computed positions (Å) and forces (eV/Å, ±0.009); atoms in the order of the SMILES, hydrogens last

CC(=O)OCC(=O)NCc1cccs1

Energy above the relaxed shape: 4.991 eV

atom  x (Å)   y (Å)   z (Å)   Fx (eV/Å)  Fy (eV/Å)  Fz (eV/Å)
C1    2.694   1.749   0.955   -3.649     6.890      -6.744
C2    2.454   0.854   -0.189  -1.277     0.035      2.624
O3    2.754   -0.304  0.014   -0.573     -0.293     -2.621
O4    1.784   1.551   -1.193  0.319      -3.969     -1.050
C5    1.394   0.548   -2.341  2.590      -6.067     10.899
C6    0.027   -0.030  -2.176  6.154      -5.004     7.088
O7    -0.891  0.319   -2.732  -5.796     1.890      -3.507
N8    0.029   -1.188  -1.136  -1.790     3.524      -4.868
C9    -1.275  -1.692  -0.853  0.441      -2.385     -0.101
C10   -1.873  -1.023  0.364   0.378      -1.323     -2.654
C11   -1.817  -1.617  1.545   -2.769     6.992      3.019
C12   -2.340  -0.467  2.525   1.445      -5.407     0.434
C13   -2.718  0.640   1.984   -1.536     3.585      -1.524
S14   -2.501  0.546   0.325   0.094      0.992      -2.318
H15   3.325   2.525   0.343   -0.709     -0.602     2.148
H16   1.725   2.299   1.320   1.517      -0.748     -1.328
H17   3.033   1.430   1.777   3.462      -3.107     5.458
H18   2.241   -0.204  -2.408  -1.292     0.724      0.324
H19   1.377   1.043   -3.072  -0.028     7.524      -10.445
H20   0.784   -1.314  -0.545  1.667      -0.061     1.265
H21   -1.805  -1.718  -1.840  -0.122     0.438      1.203
H22   -1.104  -2.803  -0.587  -0.607     1.528      -0.242
H23   -1.509  -2.511  1.866   1.149      -3.137     0.819
H24   -2.571  -0.626  3.522   0.091      -0.643     1.915
H25   -3.255  1.568   2.317   0.842      -1.377     0.207

COc1ccc(/C=C/S(C)(=O)=O)cc1

Energy above the relaxed shape: 5.787 eV

atom  x (Å)   y (Å)   z (Å)   Fx (eV/Å)  Fy (eV/Å)  Fz (eV/Å)
C1    3.359   -1.874  3.372   6.755      0.318      -6.257
O2    2.829   -2.339  2.078   -0.691     2.198      2.245
C3    1.848   -1.429  1.670   5.120      -19.044    -9.668
C4    1.453   -0.396  1.999   -4.660     17.744     7.858
C5    0.524   0.450   1.404   -5.233     -0.145     -3.477
C6    -0.150  -0.084  0.170   0.824      3.543      2.833
C7    -1.207  0.817   -0.491  5.228      0.456      7.722
C8    -1.777  0.515   -1.544  -4.367     -1.716     -6.758
S9    -3.092  1.583   -2.132  0.035      -4.722     -5.884
C10   -2.309  2.271   -3.639  -7.229     3.494      2.237
O11   -3.214  2.619   -1.240  -1.075     3.302      3.187
O12   -4.209  0.738   -2.639  2.015      1.707      1.605
C13   0.325   -1.314  -0.282  1.097      1.528      2.733
C14   1.270   -1.991  0.423   -0.984     4.439      2.626
H15   3.926   -0.808  3.111   -1.277     -2.683     1.111
H16   4.116   -2.669  3.602   -0.788     1.072      0.268
H17   2.647   -1.746  4.008   -4.235     0.653      4.091
H18   1.807   0.173   2.837   0.728      -0.418     0.916
H19   -0.044  1.353   1.945   1.977      -2.013     -1.216
H20   -1.352  1.730   0.142   -0.376     -0.777     -1.083
H21   -1.635  -0.388  -2.186  -0.040     0.811      0.805
H22   -3.114  3.009   -4.157  1.883      -1.616     1.484
H23   -1.495  2.742   -3.355  3.790      2.628      1.410
H24   -2.099  1.594   -4.282  1.181      -4.837     -4.094
H25   0.037   -1.685  -1.159  -1.428     -1.567     -3.335
H26   1.514   -2.874  0.078   1.753      -4.355     -1.359

CP(C)CC(=O)Cc1ccc(C#N)cc1

Energy above the relaxed shape: 2.278 eV

atom  x (Å)   y (Å)   z (Å)   Fx (eV/Å)  Fy (eV/Å)  Fz (eV/Å)
+++
(end of the data)
Mr. Oliver is a very talented comedian - but nothing can be funnier than the real thing - not even John Oliver. "Something appealing, something appalling. Something for everyone, our comedy tonight." - No, that was a different show. Apologies to the late Zero Mostel. None to Stephen Harper.
The most Canadian thing Oliver could come up with was a Mountie driving a snowplow. About right, eh? Not as funny as the Newfie Nissan ad.
Do you understand what xenophobic means? My view of the the two sets of nations regards the nations. I did not address people at all. I am reporting your unnecessary 'bred of ignorance' comment. fear and hatred of strangers or foreigners or of anything that is strange or foreign
Pasted in at this point: a table of results
=====
Calculated isomers (gas phase, 298.15 K)

C13H17O2P (±3 kJ/mol):

isomer: relative enthalpy (kJ/mol)
- Cc1ccc(C(=O)CCC(=O)P(C)C)cc1: 0
- Cc1ccc(CC(=O)/C=C(\O)P(C)C)cc1: 8
- CP(C)C(=O)CCC(=O)Cc1ccccc1: 15
- CP(C)[C@@H]1CC[C@H](Oc2ccccc2)C1=O: 41
- CP(C)c1ccc(C(=O)[C@@H]2CCOC2)cc1: 52

C7H13NO (±0.8 kJ/mol):

- C1C[C@@H]2COC[C@@H]2CN1: 0
- C1C[C@@H]2COC[C@H]2CN1: 7

C12H12O2 (±1 kJ/mol):

- C=C(C=O)CO/C=C\c1ccccc1: 0
- C=C(C=O)CO/C=C/c1ccccc1: 0

C6H12FN3O2 (±2 kJ/mol):

- CC(=O)NCNC(=O)[C@@H](F)CN: 0
- NC[C@@]1(C=O)CCO[C@](N)(F)N1: 84

C20H31N (±4 kJ/mol):

- C[C@@H](CCc1ccccc1N)[C@@H]1CC[C@H]2CCCC[C@@H]2C1: 0
- CC(C)[C@@H]1[C@@H](C)[C@@]2(CCc3ccccc3)CC[C@H](C)N[C@@H]12: 112
- C(#C[C@@]12CCC[C@@H]1CCCCN2)[C@@]12CCCC[C@@H]1CCC2: 212

C8H9NO3S (±1 kJ/mol):

- COC(=O)C/C(=N\O)c1cccs1: 0
- COC(=O)C/C(=N/O)c1cccs1: 7
=====
(end of the data)
One of the great things about this country is people not supposed to be policed for the form of protest they chose to make, as long as no one is hurt. I am saddened that the right-wing demagogues are watering this down (for another example look under "Colin Kaepernick"). Also, thank you on behalf of all the law abiding immigrants for your lecture on how to be a good little model immigrant. Hope you can recognize sarcasm.
Just goes to show you that not even the Merriam Webster dictionary is perfect. They missed the additional DegreeInfo definition of xenophobia. That is the fear of Xenon.
What follows is calculated results that someone left in the piece.
<<<
**Calculated acidities of ON=Cc1cn[nH]n1 (isolated molecules, 298.15 K, ±0.5 kcal/mol)**

ion formed: atom | deprotonation enthalpy (kcal/mol)
ON=Cc1cn[n-]n1: N | 329.2
[O-]N=Cc1cn[nH]n1: O | 351.9
>>>
So... When you are attacking people with cookware are you moe of a Richard Lionheart. I imagine him swinging a Lodge Cast Iron Skillet. or a Saladin type. I imagine him with an aluminum Teflon coated saute pan.